**To do**
Count the lines below that hold "above".

**Input**
# Crystal structures of Mn2Cu3Ga (computed, ±0.9 kcal/mol)

1) R-3m, 82.2 Å³ per formula unit, relative energy 0.7 kcal/mol
   Mn: 9 Cu at 2.85 Å, 3 Ga at 2.87 Å, 4 Mn at 2.94–3.00 Å
   Ga: 6 Cu at 2.43 Å, 6 Mn at 2.87 Å
   Cu: 2 Ga at 2.43 Å, 4 Cu at 2.45 Å, 6 Mn at 2.85 Å
2) P6_3/mmc, 81.9 Å³ per formula unit, relative energy 0.0 kcal/mol
   Mn: 9 Cu at 2.81–2.86 Å, 3 Ga at 2.88 Å, 4 Mn at 2.95–3.00 Å
   Ga: 6 Cu at 2.44 Å, 6 Mn at 2.88 Å
   Cu: 4 Cu at 2.39–2.52 Å, 2 Ga at 2.44 Å, 6 Mn at 2.81–2.86 Å

# Crystal structures of Mn2FeN2 (±7 meV/atom)

a) P-3m1, 49.8 Å³ per formula unit, relative energy 184 meV/atom
   Mn: 3 N at 1.96 Å, 3 Mn at 2.79 Å
   Fe: 6 N at 2.11 Å
   N: 3 Mn at 1.96 Å, 3 Fe at 2.11 Å

b) I4/mmm, 49.4 Å³ per formula unit, relative energy 0 meV/atom
   Mn: 5 N at 2.05–2.13 Å
   Fe: 2 N at 1.88 Å
   N: 1 Fe at 1.88 Å, 5 Mn at 2.05–2.13 Å

c) Cmmm, 60.3 Å³ per formula unit, relative energy 190 meV/atom
   Mn: 4 N at 1.98 Å, 2 Mn at 2.77 Å
   Fe: 2 N at 1.88 Å
   N: 1 Fe at 1.88 Å, 4 Mn at 1.98 Å

# Crystal structures of Mn2FeO6 (±1.4 kcal/mol)

A) P-1, 95.5 Å³ per formula unit, relative energy 2.7 kcal/mol; a = 5.626 Å, b = 5.629 Å, c = 13.874 Å, α = 89.5 °, β = 89.8 °, γ = 60.4 °
   Mn: 6 O at 1.90 Å
   Fe: 6 O at 1.88 Å
   O: 1 to 3 Mn at 1.90 Å, 0 to 2 Fe at 1.88 Å
B) Cmce, 94.5 Å³ per formula unit, relative energy 1.5 kcal/mol; a = 8.538 Å, b = 4.913 Å, c = 9.014 Å
   Mn: 6 O at 1.90 Å
   Fe: 6 O at 1.88 Å
   O: 1 Fe at 1.88 Å, 2 Mn at 1.90 Å
C) C2/m, 93.2 Å³ per formula unit, relative energy 0.0 kcal/mol; a = 12.063 Å, b = 2.852 Å, c = 5.513 Å, β = 100.8 °
   Mn: 6 O at 1.90 Å
   Fe: 6 O at 1.88 Å
   O: 0 to 2 Fe at 1.88 Å, 1 to 3 Mn at 1.90 Å

# Crystal structures of Mn2FeSbO6 (±6 kJ/mol)

A) R3, 112.2 Å³ per formula unit, energy above the lowest 0.0 kJ/mol
   Mn: 6 O at 2.11–2.28 Å
   Mn: 6 O at 2.09–2.32 Å
   Fe: 6 O at 1.97–2.10 Å
   Sb: 6 O at 1.96–2.01 Å
   O: 1 Sb at 1.96 Å, 2 Mn at 2.09–2.28 Å, 1 Fe at 2.10 Å
   O: 1 Fe at 1.97 Å, 1 Sb at 2.01 Å, 2 Mn at 2.11–2.32 Å

B) P2_1/c, 106.3 Å³ per formula unit, energy above the lowest 29.7 kJ/mol
   Mn: 7 O at 2.12–2.66 Å
   Fe: 6 O at 1.99–2.07 Å
   Sb: 6 O at 1.97–1.99 Å
   O: 1 Sb at 1.97 Å, 1 Fe at 1.99 Å, 3 Mn at 2.14–2.66 Å
   O: 1 Sb at 1.97 Å, 1 Fe at 2.01 Å, 2 Mn at 2.13–2.48 Å
   O: 1 Sb at 1.99 Å, 1 Fe at 2.07 Å, 2 Mn at 2.12–2.22 Å

# Crystal structures of Mn2Ge (±0.5 kcal/mol)

1) F-43m, 45.7 Å³ per formula unit, relative energy 15.6 kcal/mol; a = 5.675 Å
   Mn (0.000, 0.000, 0.000): 4 Ge at 2.46 Å, 4 Mn at 2.46 Å
   Mn (0.750, 0.750, 0.250): 4 Mn at 2.46 Å, 6 Ge at 2.84 Å
   Ge (0.250, 0.250, 0.750): 10 Mn at 2.46–2.84 Å
2) P6_3/mmc, 40.9 Å³ per formula unit, relative energy 0.0 kcal/mol; a = 4.253 Å, c = 5.222 Å
   Mn (0.000, 0.000, 0.500): 8 Mn at 2.61–2.78 Å, 6 Ge at 2.78 Å
   Mn (0.667, 0.333, 0.250): 5 Ge at 2.46–2.61 Å, 12 Mn at 2.78–3.58 Å
   Ge (0.667, 0.333, 0.750): 11 Mn at 2.46–2.78 Å

# Crystal structures of Mn2HAsO5 (±1.4 kcal/mol)

a) P2_1/c, 103.9 Å³ per formula unit, relative energy 0.0 kcal/mol; a = 10.174 Å, b = 13.565 Å, c = 12.735 Å, β = 108.9 °
   Mn: 5 to 6 O at 2.08–2.31 Å
   As: 4 O at 1.67–1.70 Å
   H: 1 O at 0.97 Å
   O: 0 to 1 As at 1.67–1.70 Å, 2 to 3 Mn at 2.08–2.31 Å, 0 to 1 H at 0.97 Å

b) Pnnm, 115.8 Å³ per formula unit, relative energy 1.0 kcal/mol; a = 8.471 Å, b = 8.698 Å, c = 6.284 Å
   Mn: 5 to 6 O at 2.09–2.27 Å
   As: 4 O at 1.68 Å
   H: 1 O at 0.97 Å

**Result**
2